Rights of LGBT Refugees.

What does LGBT mean?

LGBT is an abbreviation for lesbian, gay, bi-sexual, transsexual.

  • Lesbian = women who love women

  • Gay = men who love men

  • Bisexual = people that have sexual relationships with both genders

  • Transsexual = Transsexual people experience a gender identity that is inconsistent with, or not culturally associated with, their assigned sex, and might desire to permanently transition to the gender

Can I apply for asylum in Europe because I was persecuted in my country of origin due to my sexual orientation or gender identity?

Yes, you can. In 2011 the European Union passed a law stating that persecution based on a person’s sexual orientation or gender identity is a valid ground to be granted asylum. You can receive refugee status on the grounds of your gender identity, gender expression (e. g. the way you dress) or sexual preference (e. g. same sex relationships) if your life, liberty, physical safety or other basic human rights are threatened.

Does it matter for my asylum claim who was persecuting me?

Sometimes. Persecution by government authorities is a ground for asylum, but so is persecution by other actors including family members, non-governmental organizations, religious institutions, particular individuals or other elements of society. If your feared persecutor is non-governmental, you will be only eligible for asylum if the state authorities can not or will not protect you.

Is it already persecution if homosexual acts are criminalized by law in my country of origin?

No, only the existence of a law charging homosexual acts is not necessarily persecution. However, if this law is actually used in your country of origin and if you can be imprisoned for being homosexual, then this is an act of persecution, because it is a punishment which is disproportionate or discriminatory.

I´m married because this was required by my family. But actually I´m homosexual. Can I still be recognized as a refugee for my sexual orientation?

Assuming you fear persecution because you are homosexual, you may qualify for asylum even if you were (or still are) married. Many asylum interviewers today know that social pressures and cultural norms can push people into marriages they don’t desire. Many also know that the way people express their sexual orientation can change over time. Even if you have a knowledgeable interviewer, be prepared to answer many questions about the circumstances around your marriage, your sexual orientation and your current relationship. Depending on where you’re applying for asylum, you may encounter an interviewer who does not understand you can be homosexual and yet get married. Be sure to convey to your interviewer why in your society all people must marry regardless of their sexual orientation. Try to communicate the hardship a homosexual person there may face if he/she remains unmarried.

I am a man and am applying for asylum because I was caught being intimate with another man, but I am actually bisexual. Should I hide my relationship with women from the refugee authorities?

Bisexuality can be a basis for getting asylum, although you may have a more difficult time proving your eligibility, and should expect some difficult questioning during your interview. Still, you should be truthful and not conceal any information. Inconsistencies and untruthfulness usually emerge during a thorough asylum interview, and can result in denial of your case. Be honest about your relationships with women. If you truly fear harm because you were or are with another man, you should ultimately win.

In my country, people who are known to be LGBT are discriminated against and suffer violence. I know of two who have been killed. But if you hide who you are, you can stay safe. Can I qualify for refugee status?

Yes, you can. Up until recently, many countries rejected asylum claims of people who could avoid harm by going home and living “discretely” (in the closet). In 2013 the European Court of Justice ruled that a person cannot be required to live “closeted” in order to avoid persecution. So it is not allowed to reject your asylum claim on the ground, that you wouldn´t have to fear persecution if you would conceal your homosexuality in your country of origin or exercise restraint in expressing it.

[numbers from a calculation, not part of this piece]
____________
## Conformers of COC(=O)/C=C\[C@@H](O)C1CC1 (computed, isolated molecules, atoms numbered as in the SMILES, hydrogens last, from a machine-learned potential, ±0.1 kcal/mol)

conformer: shape | relative energy (kcal/mol)
1: C1-O2-C3-O4 0°; O2-C3-C5-C6 167°; C5-C6-C7-O8 68°; C6-C7-O8-H18 -71°; C6-C7-C9-C10 -155°; hydrogen bond O8-H···O4 1.95 Å | 0.00
2: C1-O2-C3-O4 0°; O2-C3-C5-C6 -172°; C5-C6-C7-O8 141°; C6-C7-O8-H18 168°; C6-C7-C9-C10 92° | 0.74
3: C1-O2-C3-O4 1°; O2-C3-C5-C6 176°; C5-C6-C7-O8 -43°; C6-C7-O8-H18 63°; C6-C7-C9-C10 84°; hydrogen bond O8-H···O4 1.83 Å | 0.78
4: C1-O2-C3-O4 0°; O2-C3-C5-C6 -173°; C5-C6-C7-O8 136°; C6-C7-O8-H18 -66°; C6-C7-C9-C10 86° | 1.47
5: C1-O2-C3-O4 1°; O2-C3-C5-C6 170°; C5-C6-C7-O8 -31°; C6-C7-O8-H18 60°; C6-C7-C9-C10 24°; hydrogen bond O8-H···O4 1.83 Å | 1.54
____________

Will I have to bring any kind of “proof” of my homosexuality in my asylum Interview?

No. The only thing you should do is to present the reasons why you were fleeing and the circumstances around it as truthfully as possible. In 2014 the European Court of Justice stated that it is not allowed for member states of the European Union to require or accept any kind of tests or proof from asylum seekers regarding their sexual orientation. The interviewer is also not allowed to carry out detailed questioning regarding to the sexual practices of an applicant for asylum. It is written in the European law that the member states should train the interviewers to be sensitive and capable of taking into account the applicant’s cultural origin, gender, sexual orientation and/or gender identity. However in reality there are often not enough special trained asylum officers available. The best practice to make sure that your interview is conducted in a proper and dignified way is, if a lawyer or counsellor is accompanying you. If you think that you have been asked inappropriate questions or have received discriminatory treatment during your asylum interview, please contact a legal organization or a lawyer for further advice.

Might it harm my asylum claim if I don’t state from the beginning that I`m seeking asylum because of my sexual orientation?

No, it should not. The member states of the European Union are not allowed to believe that the statements of the applicant for asylum lack credibility merely because the applicant did not rely on his declared sexual orientation on the first occasion he was given to set out the ground for persecution. If you are not ready to state persecution on the grounds of your gender identity, gender expression or sexual preference or do not feel safe to do so, you should definitely say this. You can state that you are not ready to give certain reasons for leaving your country due to traumatic experiences and/or fear of continuous persecution here in Europe. This will ensure that you will have the option of stating further reasons later on in the procedure without being accused of having made them up after your first appointment with the asylum authorities.

In general, if you didn’t state in your asylum interview that you were persecuted because of your sexual orientation or gender expression, you will need to present later an understandable and comprehensible reason, why you didn’t do it. In this case, please always seek assistance from a lawyer or a legal NGO.

Do I need to fear that my family or my friends will know about my homosexuality if I will tell the authorities in my interview?

No, the asylum services in all European countries must treat the information you give them in your interview confidentially and are under no circumstances allowed to reveal them to any other third party.

I´m afraid that my homosexuality will be revealed in the camp and I´m afraid of discrimination or persecution there. What can I do?

If you are in danger of discrimination or persecution in the camp or accommodation you are in because of your sexual orientation, you should definitely seek help. You can contact the camp management or another organization working inside your camp. They can either help you or refer you to an organizations, that is specialized on LGBT refugees. They are obliged to treat the information you give to them confidentially.